**Task**
One line further on contains "3.12–3.42 Å,". Quote it in full.

**Data**
Crystal structures (calculated, machine-learned potential, ±0.05 eV per atom)

### Cu7NS4
Space group Cm (No. 8), 24 atoms in the conventional cell
Cell: a = 14.385 Å, b = 3.721 Å, c = 10.094 Å, β = 134.41 °
Cu ×2 at 0.7711 0.0000 0.8769; neighbours 3 S at 2.25–2.29 Å
Cu ×2 at 0.7162 0.0000 0.1244; neighbours 3 S at 2.29–2.31 Å
Cu ×2 at 0.3828 0.0000 0.1534; neighbours 3 S at 2.27–2.31 Å
Cu ×2 at 0.1229 0.0000 0.8636; neighbours 3 S at 2.27–2.42 Å
Cu ×2 at 0.0209 0.0000 0.9913; neighbours 3 S at 2.20–2.30 Å
Cu ×2 at 0.4738 0.5000 0.3988; neighbours 4 S at 2.25–2.52 Å
Cu ×2 at 0.0110 0.5000 0.6165; neighbours 4 S at 2.27–2.62 Å
S ×2 at 0.0051 0.5000 0.8426; neighbours 6 Cu at 2.29–2.42 Å
S ×2 at 0.4758 0.5000 0.1597; neighbours 5 Cu at 2.20–2.43 Å
S ×2 at 0.6709 0.5000 0.6923; neighbours 6 Cu at 2.25–2.62 Å
S ×2 at 0.8208 0.5000 0.3120; neighbours 6 Cu at 2.27–2.52 Å
N ×2 at 0.7415 0.0000 0.4966
Volume 193.0 Å³ per formula unit, formation energy 2.46 eV per formula unit

### CsRb14Tl27
Space group P-62m (No. 189), 42 atoms in the conventional cell
Cell: a = 10.151 Å, c = 17.287 Å
Cs ×1 at 0.0000 0.0000 0.5000; neighbours 12 Tl at 4.10–4.25 Å, 6 Rb at 4.28 Å
Rb ×6 at 0.3863 0.3863 0.8160; neighbours 8 Tl at 3.63–4.17 Å, 9 Rb at 4.10–5.46 Å
Rb ×2 at 0.3333 0.6667 0.0000; neighbours 9 Tl at 3.96–4.13 Å, 6 Rb at 4.48 Å
Rb ×6 at 0.7275 0.7275 0.6890; neighbours 9 Tl at 3.75–3.89 Å, 5 Rb at 4.10–4.79 Å, 1 Cs at 4.28 Å
Tl ×2 at 0.0000 0.0000 0.8470; neighbours 6 Tl at 3.12–3.42 Å, 6 Rb at 3.89–3.96 Å
Tl ×3 at 0.2133 0.2133 0.0000; neighbours 6 Tl at 3.08–3.42 Å, 4 Rb at 3.63–4.13 Å
Tl ×6 at 0.7109 0.7109 0.9079; neighbours 4 Tl at 3.08–3.18 Å, 6 Rb at 3.66–3.96 Å
Tl ×6 at 0.8269 0.2883 0.5000; neighbours 9 Tl at 3.04–3.41 Å, 2 Rb at 3.75 Å, 1 Cs at 4.10 Å
Tl ×6 at 0.3804 0.3804 0.6030; neighbours 7 Tl at 3.16–3.56 Å, 4 Rb at 3.68–3.82 Å, 1 Cs at 4.25 Å
Tl ×4 at 0.6667 0.3333 0.6575; neighbours 6 Tl at 3.31 Å, 6 Rb at 3.77–4.17 Å
Volume 1542.5 Å³ per formula unit, formation energy -6.64 eV per formula unit

### K2CuTeO7
Space group Cc (No. 9), 44 atoms in the conventional cell
Cell: a = 9.091 Å, b = 6.418 Å, c = 11.629 Å, β = 93.67 °
K ×4 at 0.2677 0.2388 0.8253; neighbours 9 O at 2.72–3.49 Å
K ×4 at 0.7377 0.2342 0.6818; neighbours 9 O at 2.77–3.34 Å
Cu ×4 at 0.4980 0.4970 0.5090; neighbours 4 O at 1.82–1.84 Å
Te ×4 at 0.2573 0.2245 0.5084; neighbours 6 O at 1.86–1.98 Å
O ×4 at 0.3883 0.3748 0.6182; neighbours 1 Cu at 1.84 Å, 1 Te at 1.94 Å, 3 K at 2.81–3.34 Å
O ×4 at 0.1128 0.8992 0.8994; neighbours 1 Cu at 1.82 Å, 1 Te at 1.94 Å, 3 K at 2.76–3.36 Å
O ×4 at 0.3757 0.3690 0.3999; neighbours 1 Cu at 1.83 Å, 1 Te at 1.95 Å, 2 K at 2.82–2.84 Å
O ×4 at 0.6178 0.3656 0.1163; neighbours 1 Cu at 1.83 Å, 1 Te at 1.93 Å, 2 K at 2.79–2.87 Å
O ×4 at 0.6568 0.9950 0.4794; neighbours 1 Te at 1.98 Å, 2 K at 2.72–2.87 Å
O ×4 at 0.3658 0.0218 0.0168; neighbours 1 Te at 1.86 Å, 2 K at 2.73–2.79 Å
O ×4 at 0.4736 0.0216 0.6954; neighbours 4 K at 2.77–3.49 Å
Volume 169.3 Å³ per formula unit, formation energy -8.71 eV per formula unit

### NiNdO2
Space group P4/mmm (No. 123), 4 atoms in the conventional cell
Cell: a = 3.901 Å, c = 3.219 Å
Nd ×1 at 0.5000 0.5000 0.5000; neighbours 8 O at 2.53 Å
Ni ×1 at 0.0000 0.0000 0.0000; neighbours 4 O at 1.95 Å
O ×2 at 0.5000 0.0000 0.0000; neighbours 2 Ni at 1.95 Å, 4 Nd at 2.53 Å
Volume 49.0 Å³ per formula unit, formation energy -9.89 eV per formula unit
Same arrangement of atoms: CaCuO2, SrCuO2, NiLaO2, CaCuS2

**Answer**
Tl ×2 at 0.0000 0.0000 0.8470; neighbours 6 Tl at 3.12–3.42 Å, 6 Rb at 3.89–3.96 Å